Any franchise that endures for more than two decades is going to have its ups and downs. Just look at Star Wars, for a great example.
For Sega's video game icon Sonic, that down period has been especially long. It seems as if there hasn't been a great Sonic game in more than decade, and that the series is only getting worse the longer it goes on. The most recent Sonic games, Sonic Boom: Rise of Lyric and its 3DS spin-off, are among two of the worst games in the franchise, and definitively are the worst-selling games in the series to date.
Such is the state of Sonic the Hedgehog as the franchise celebrates 25 years. Poor games. Poor sales. The only good Sonic game to release in recent years was 2011's Sonic Generations, a title made to commemorate the franchise's 20th birthday. If you're a Sonic fan, the future might look bleak.
There is, however, a silver lining to Sonic's current video game rut: the official Sonic the Hedgehog Twitter account. It is, by far, the best part of the Sonic franchise in 2016, which certainly says something about the current state of the beloved series. However, regardless of whether or not Sonic's games have been good or bad as of late, the Sonic Twitter account is pure magic.
It all started in June of 2015, when the old Sonic social media team stepped down. It was time for new blood, and almost instantly, the internet took notice of the Sonic Twitter account's ... unusual style.
A haiku of speed
For you, oh great internets,
I must go quickly— Sonic the Hedgehog (@sonic_hedgehog) July 8, 2015
That was just the beginning. The Sonic Twitter account soon proved itself to be perfectly in tune with Sonic memes and jokes, and it wasn't long before the official Sonic account was filled with terrible fan art, mesmerizing Photoshopping and terrible (and terribly great) puns. A meme master had taken the reigns, and there was no going back.
If you can dream it, you can do it. Except dreaming that the earth is flat, because that just makes you look silly. — Sonic the Hedgehog (@sonic_hedgehog) January 29, 2016
#ReasonsHumansWillGoExtinct — Sonic the Hedgehog (@sonic_hedgehog) April 5, 2016
Gotta go fatsr. #FanArtFriday — Sonic the Hedgehog (@sonic_hedgehog) November 20, 2015
Perhaps the best part of the Sonic Twitter account is how it regularly interacts with other members of the video game industry and even other brands. Here it is making fun of a notorious IGN review.
@IGN Got you covered. — Sonic the Hedgehog (@sonic_hedgehog) September 8, 2015
Here's the account joining in on the internet's recent addiction to Blizzard's Overwatch.
.@PlayOverwatch did someone say "Gotta Go Fast"? — Sonic the Hedgehog (@sonic_hedgehog) May 23, 2016
What follows is numbers from a calculation that someone left in the text.
**Reaction enthalpies from bond strengths, computed (isolated molecules, 298.15 K, bond dissociation enthalpies in kcal/mol, ±0.5 kcal/mol)**

COC(=O)C(C[SiH3])CC=O + hydrogen peroxide (OO) → methyl hydroperoxide (COO) + O=CCC(C[SiH3])C(=O)O
Broken: O-C in COC(=O)C(C[SiH3])CC=O 101.8, O-O in hydrogen peroxide (OO) 50.1
Formed: O-O in methyl hydroperoxide (COO) 44.1, C-O in O=CCC(C[SiH3])C(=O)O 110.0
ΔH = 151.9 - 154.1 = -2.2 kcal/mol

* * *

Acidities (computed, gas phase, 298.15 K, from a machine-learned potential, ±1.8 kJ/mol)

C#CCOCBr

ion formed   atom  deprotonation enthalpy (kJ/mol)
[C-]#CCOCBr  C     1531.0

C#CCOCC#N

ion formed     atom  deprotonation enthalpy (kJ/mol)
[C-]#CCOCC#N   C     1526.8
C#CCO[CH-]C#N  C     1549.6

C#CCOCC(=O)OC

ion formed         atom  deprotonation enthalpy (kJ/mol)
C#CCO[CH-]C(=O)OC  C     1534.3
[C-]#CCOCC(=O)OC   C     1547.2
If an account is talking about going fast, you know Sonic will be there.
We fixed this for you, @fitbit. Always Go Fast. Always. #MondayMotivation
— Sonic the Hedgehog (@sonic_hedgehog) April 18, 2016
The article is interrupted here by a table of results:
Computed forces (±0.009 eV/Å), one bond to hydrogen stretched or pressed. Atoms in the order of the SMILES, hydrogens last

| molecule | bond | relaxed length (Å) | length (Å) | force on H, away from its neighbour (eV/Å) | energy above the relaxed shape (eV) |
| --- | --- | --- | --- | --- | --- |
| C[S@@](=O)C[C@@H](CN)C(C)(C)C | C4–H16 | 1.090 | 1.418 | -4.469 | 0.991 |
| CO/C(CO)=N\O | O5–H13 | 0.963 | 0.847 | 8.764 | 0.440 |
| CO[C@@](O)(C[C@@H]1CO1)B(O)O | C1–H14 | 1.094 | 1.204 | -2.538 | 0.154 |
| C#CC[C@@H](Br)[Si](C)(C)C | C9–H20 | 1.092 | 1.310 | -3.934 | 0.529 |
| C[S@@](=O)/C=C\C=C\C(C)(C)C | C11–H27 | 1.089 | 1.199 | -2.625 | 0.158 |
| O=[N+]([O-])c1ccc([C@@H]2O[C@H]2c2ccccc2)cc1 | C16–H27 | 1.082 | 0.995 | 3.880 | 0.155 |
| CC#C[C@@H]1C[C@@H]1CF | C7–H16 | 1.090 | 1.306 | -3.918 | 0.520 |
Back to the article.
Most recently, the Sonic account has been throwing some serious shade at Mighty No. 9, the Kickstarted Mega Man successor that has endured a number of delays and controversies — like the time a Mighty No. 9 trailer made fun of anime fans.
Dear Anime Fans: On Prom Night, at least we'll still be there for you. — Sonic the Hedgehog (@sonic_hedgehog) May 26, 2016
Or when Mighty No. 9 did finally release to negative reviews.
Congrats on the launch, @MightyNo9! It's better than nothing. — Sonic the Hedgehog (@sonic_hedgehog) June 21, 2016
Both savage and savagely funny, Sonic's account never pulls any punches and doesn't ever offer up excuses. It's weird, it's wacky, but it's also a breath of fresh air. In a social media landscape that is filled with brands trying oh-so-desperately to "stay on brand," Sonic's Twitter account couldn't care less. For once, it feels like an in-the-trenches fan is at the helm of a major social media account. It is its own brand in many ways, and fans have reacted with an overwhelming nod of approval. Here's to 25 more years of Sonic, and hopefully another 25 years of on-point Sonic memes.
Moving into 25 with a bang!
— Sonic the Hedgehog (@sonic_hedgehog) April 12, 2016